Given.
'''
Conformers (computed, gas phase, atoms numbered as in the SMILES, hydrogens last, from a machine-learned potential, ±0.1 kcal/mol)

CCCC(C)(C)c1cc(OC(F)(F)F)c(F)cn1

conformer: shape | relative energy (kcal/mol)
- 1: C1-C2-C3-C4 -175°; C2-C3-C4-C5 -63°; C3-C4-C7-C8 -124°; C8-C9-O10-C11 -6°; C9-O10-C11-F12 -58° | 0.00
- 2: C1-C2-C3-C4 177°; C2-C3-C4-C5 -178°; C3-C4-C7-C8 126°; C8-C9-O10-C11 87°; C9-O10-C11-F12 56° | 0.24
- 3: C1-C2-C3-C4 -177°; C2-C3-C4-C5 -63°; C3-C4-C7-C8 58°; C8-C9-O10-C11 -1°; C9-O10-C11-F12 61° | 0.70
- 4: C1-C2-C3-C4 -177°; C2-C3-C4-C5 179°; C3-C4-C7-C8 61°; C8-C9-O10-C11 85°; C9-O10-C11-F12 176° | 1.08
- 5: C1-C2-C3-C4 -64°; C2-C3-C4-C5 -51°; C3-C4-C7-C8 -130°; C8-C9-O10-C11 86°; C9-O10-C11-F12 57° | 1.55

CC(C)CNC(=O)[C@@H](N)c1ccncc1

- 1: C1-C2-C4-N5 62°; C2-C4-N5-C6 80°; C4-N5-C6-O7 7°; N5-C6-C8-N9 -23°; C6-C8-N9-H27 172° | 0.00
- 2: C1-C2-C4-N5 175°; C2-C4-N5-C6 -84°; C4-N5-C6-O7 0°; N5-C6-C8-N9 -25°; C6-C8-N9-H27 -72° | 0.55
- 3: C1-C2-C4-N5 -176°; C2-C4-N5-C6 87°; C4-N5-C6-O7 3°; N5-C6-C8-N9 -142°; C6-C8-N9-H27 -37° | 1.24
- 4: C1-C2-C4-N5 176°; C2-C4-N5-C6 105°; C4-N5-C6-O7 2°; N5-C6-C8-N9 -144°; C6-C8-N9-H27 -156° | 1.40
- 5: C1-C2-C4-N5 62°; C2-C4-N5-C6 81°; C4-N5-C6-O7 -1°; N5-C6-C8-N9 12°; C6-C8-N9-H27 -159° | 1.94

O=S(=O)(c1cccs1)[C@@H](Cl)N[C@@H](F)c1ccon1

- 1: O1-S2-C4-C5 162°; O1-S2-C9-Cl10 56°; S2-C9-N11-C12 83°; C9-N11-C12-F13 96°; N11-C12-C14-C15 -161° | 0.00
- 2: O1-S2-C4-C5 158°; O1-S2-C9-Cl10 -77°; S2-C9-N11-C12 164°; C9-N11-C12-F13 -180°; N11-C12-C14-C15 -50° | 1.20
- 3: O1-S2-C4-C5 153°; O1-S2-C9-Cl10 160°; S2-C9-N11-C12 166°; C9-N11-C12-F13 -180°; N11-C12-C14-C15 -49° | 2.11
- 4: O1-S2-C4-C5 -11°; O1-S2-C9-Cl10 -79°; S2-C9-N11-C12 118°; C9-N11-C12-F13 -70°; N11-C12-C14-C15 46° | 2.88
- 5: O1-S2-C4-C5 37°; O1-S2-C9-Cl10 56°; S2-C9-N11-C12 120°; C9-N11-C12-F13 -71°; N11-C12-C14-C15 65° | 2.97

* * *

Computed positions (Å), displacements from the relaxed shape (Å), forces (kcal/mol/Å, ±0.2) and work on the way back, half of force times distance (kcal/mol), a distorted molecule. Atoms in the order of the SMILES, hydrogens last

## COc1cc([C@@H]2CO2)on1

17
positions, displacements, forces, work
C 3.484 0.333 -0.013 -0.025 -0.056 0.050 7.8 120.6 -39.5 4.5
O 2.511 -0.150 0.676 0.096 0.044 0.029 -191.2 -77.6 58.2 10.0
C 1.228 -0.087 0.088 -0.005 -0.023 0.041 10.1 22.7 -61.1 1.5
C -0.101 -0.595 0.618 -0.113 -0.025 0.042 172.7 95.2 -109.0 13.2
C -0.782 -0.181 -0.361 0.106 0.022 0.001 -208.6 37.4 -116.3 10.7
C -2.288 -0.352 -0.513 0.056 0.031 -0.048 -56.1 -19.9 44.6 2.9
C -3.314 0.258 0.583 -0.079 0.088 0.024 156.2 -137.9 -80.4 13.2
O -2.857 -1.293 0.506 0.054 -0.073 -0.028 -9.1 83.8 -24.8 3.0
O -0.309 0.511 -1.486 -0.016 0.052 -0.115 33.3 -58.9 94.6 7.2
N 1.057 0.467 -1.181 -0.022 -0.080 -0.079 61.9 -1.6 58.0 2.9
H 4.268 0.321 0.590 -0.115 0.098 0.032 89.2 -9.0 53.3 4.7
H 3.643 -0.123 -0.889 0.013 -0.031 0.143 16.5 -38.0 -79.4 5.0
H 3.270 1.401 -0.146 -0.070 -0.052 0.067 8.8 2.3 -18.3 1.0
H -0.095 -1.061 1.428 0.056 0.059 -0.054 -27.1 -90.6 151.5 7.5
H -2.711 -0.566 -1.544 0.015 -0.039 -0.075 17.6 11.5 30.8 1.2
H -4.225 0.466 0.311 0.032 0.059 0.016 -108.9 19.9 -26.5 1.4
H -2.746 0.667 1.298 0.052 -0.059 -0.079 27.1 40.0 64.2 3.0

Sum of the work: 93.1 kcal/mol. Energy above the relaxed shape: 95.1 kcal/mol
'''

Exercise.
Starting at the line with "0.031 -0.048", write out the rest of the lines above.

Solution.
C -2.288 -0.352 -0.513 0.056 0.031 -0.048 -56.1 -19.9 44.6 2.9
C -3.314 0.258 0.583 -0.079 0.088 0.024 156.2 -137.9 -80.4 13.2
O -2.857 -1.293 0.506 0.054 -0.073 -0.028 -9.1 83.8 -24.8 3.0
O -0.309 0.511 -1.486 -0.016 0.052 -0.115 33.3 -58.9 94.6 7.2
N 1.057 0.467 -1.181 -0.022 -0.080 -0.079 61.9 -1.6 58.0 2.9
H 4.268 0.321 0.590 -0.115 0.098 0.032 89.2 -9.0 53.3 4.7
H 3.643 -0.123 -0.889 0.013 -0.031 0.143 16.5 -38.0 -79.4 5.0
H 3.270 1.401 -0.146 -0.070 -0.052 0.067 8.8 2.3 -18.3 1.0
H -0.095 -1.061 1.428 0.056 0.059 -0.054 -27.1 -90.6 151.5 7.5
H -2.711 -0.566 -1.544 0.015 -0.039 -0.075 17.6 11.5 30.8 1.2
H -4.225 0.466 0.311 0.032 0.059 0.016 -108.9 19.9 -26.5 1.4
H -2.746 0.667 1.298 0.052 -0.059 -0.079 27.1 40.0 64.2 3.0

Sum of the work: 93.1 kcal/mol. Energy above the relaxed shape: 95.1 kcal/mol

Preview: Wreckreation – Gamescom 2022

Wreckreation is the next big step for open sandbox racers where the gamers are in full control of everything that’s happening inside the impressive 400 square kilometers big dome called the MixWorld. Start those engines and let the creativity flow freely!

It’s the age of the players

Wreckreation is created by a small team of seven with previous experiences in legendary franchises such as Burnout and Need for Speed, no small names when it comes to the racing genre, and judging on this early version of their new baby, that experience really comes in handy. Unlike other racing games or arcade racers, you’ll have full control of what the game will actually become. The developers told me that the age of developers is over, now it’s the age of the players, something you can take quite literally. When you buy the game, you’ll have access to the entire map and all vehicles, without having to unlock a single thing. It’s important that you’ll have fun right from the start and locking certain cars behind a story mode might stand in the way of free fun. So what’s the point of the game? Well, that’s entirely up to you, you’ll have access to all the tools needed to come up with some crazy racing tracks. Remember all those impressive GTA V racing track mods? Well, it’s basically just that.



Endless possibilities

During my Gamescom 2022 presentation, I witnessed the game being played by two players but the final product will host a lot more space for friends and racers in your created worlds. In every world, there’s a world DJ who will decide what the tracks should look like. He/she can easily create obstacles and come up with crazy game modes on the fly. The editor happens in real time. While one player was building some loops, the other player was already racing on the incomplete tracks. This works surprisingly well and even if you aren’t the world DJ, you can still point out what you like or not and even delete things you don’t like. In the final game, you’ll be able to save and import certain elements of other creators into your own world where you can them remix them with your own obstacles or change them on the go. The game doesn’t want any boundaries when it comes to creation so sharing and recreating clearly is the beating heart of it.



Of course, a game like this will succeed or fail based on the community but during the presentation I had the feeling the developers really knew what they were doing. It’s an ambitious project for sure but if you look at the popularity of certain GTA mods, I’m pretty sure this could be the next big thing for fans of sandbox arcade racers. Just don’t expect a lot of realism here, it’s not a simulator, it’s created for fun and believe me, you’ll have tons of fun with this one!

Early conclusion:

This one really looks promising but will need a community to become good. I’m convinced the blueprint is there and if people get creative, this might easily become a huge success.